____________
Isomers, computed (isolated molecules, 298.15 K, machine-learned potential, ±0.011 eV)

C6H10BNO3:

isomer: ΔH relative to the lowest isomer listed (eV)
NC(=O)[C@H]1C[C@H]1/C=C\B(O)O: 0.067
NC(=O)[C@H]1C[C@@H]1/C=C\B(O)O: 0.047
NC(=O)[C@H]1C[C@@H]1/C=C/B(O)O: 0.034
NC(=O)[C@H]1C[C@H]1/C=C/B(O)O: 0.000

C12H23N3O2S2:

CC(C)(C)N1C[C@H](S(N)(=O)=O)[C@@]23CCNC[C@H]2S[C@H]13: 2.896
CC(C)(C)N1C[C@H](S(N)(=O)=O)[C@]23CCNC[C@@H]2S[C@@H]13: 2.840
CC(C)(C)N1C[C@H](S(N)(=O)=O)[C@]23CCNC[C@@H]2S[C@H]13: 0.585
CC(C)(C)N1C[C@H](S(N)(=O)=O)[C@]23CCNC[C@H]2S[C@H]13: 0.000

* * *

**Bond dissociation enthalpy by substituent (calculated, isolated molecules, 298.15 K, machine-learned potential, ±0.02 eV)**

substituent: molecule; product; bond dissociation enthalpy (eV)
amino: NCc1nc(N)co1; NCc1nc(N)[c]o1 + [H]; 5.040
phenyl: NCc1nc(-c2ccccc2)co1; NCc1nc(-c2ccccc2)[c]o1 + [H]; 5.229
ethyl: CCc1coc(CN)n1; CCc1[c]oc(CN)n1 + [H]; 5.243
vinyl: C=Cc1coc(CN)n1; C=Cc1[c]oc(CN)n1 + [H]; 5.244
methoxy: COc1coc(CN)n1; COc1[c]oc(CN)n1 + [H]; 5.287
trifluoromethyl: NCc1nc(C(F)(F)F)co1; NCc1nc(C(F)(F)F)[c]o1 + [H]; 5.307
hydroxy: NCc1nc(O)co1; NCc1nc(O)[c]o1 + [H]; 5.340
methylsulfonyl: CS(=O)(=O)c1coc(CN)n1; CS(=O)(=O)c1[c]oc(CN)n1 + [H]; 5.343

dimethylamino: CN(C)c1ccc(C(=O)O)o1; CN(C)c1c[c]c(C(=O)O)o1 + [H]; 5.212
cyclopropyl: O=C(O)c1ccc(C2CC2)o1; O=C(O)c1[c]cc(C2CC2)o1 + [H]; 5.225
methylthio: CSc1ccc(C(=O)O)o1; CSc1c[c]c(C(=O)O)o1 + [H]; 5.226
isopropyl: CC(C)c1ccc(C(=O)O)o1; CC(C)c1c[c]c(C(=O)O)o1 + [H]; 5.226
acetyl: CC(=O)c1ccc(C(=O)O)o1; CC(=O)c1c[c]c(C(=O)O)o1 + [H]; 5.245
mercapto: O=C(O)c1ccc(S)o1; O=C(O)c1[c]cc(S)o1 + [H]; 5.249
methoxycarbonyl: COC(=O)c1ccc(C(=O)O)o1; COC(=O)c1c[c]c(C(=O)O)o1 + [H]; 5.258
cyano: N#Cc1ccc(C(=O)O)o1; N#Cc1c[c]c(C(=O)O)o1 + [H]; 5.282

phenyl: CS(=O)(=O)c1cc(-c2ccccc2)ccn1; CS(=O)(=O)c1cc(-c2ccccc2)[c]cn1 + [H]; 4.929
cyclopropyl: CS(=O)(=O)c1cc(C2CC2)ccn1; CS(=O)(=O)c1cc(C2CC2)[c]cn1 + [H]; 4.944
acetoxy: CC(=O)Oc1ccnc(S(C)(=O)=O)c1; CC(=O)Oc1[c]cnc(S(C)(=O)=O)c1 + [H]; 4.952
mercapto: CS(=O)(=O)c1cc(S)ccn1; CS(=O)(=O)c1cc(S)[c]cn1 + [H]; 4.959
ethynyl: C#Cc1ccnc(S(C)(=O)=O)c1; C#Cc1[c]cnc(S(C)(=O)=O)c1 + [H]; 4.995
formyl: CS(=O)(=O)c1cc(C=O)ccn1; CS(=O)(=O)c1cc(C=O)[c]cn1 + [H]; 4.998
cyano: CS(=O)(=O)c1cc(C#N)ccn1; CS(=O)(=O)c1cc(C#N)[c]cn1 + [H]; 5.020
fluoro: CS(=O)(=O)c1cc(F)ccn1; CS(=O)(=O)c1cc(F)[c]cn1 + [H]; 5.055

* * *

Calculated conformers (isolated molecules, atoms numbered as in the SMILES, hydrogens last, machine-learned potential, ±0.004 eV):

CC1(C)CC(/C=N/O)(CCC[C@@H]2S[C@@]2(O)/N=C\c2nnno2)C1:

conformer,shape,ΔE (eV)
1,C4-C5-C6-N7 -13°; C6-N7-O8-H33 180°; C4-C5-C9-C10 66°; C5-C9-C10-C11 -179°; C9-C10-C11-C12 178°,0.000
2,C4-C5-C6-N7 11°; C6-N7-O8-H33 -180°; C4-C5-C9-C10 -69°; C5-C9-C10-C11 171°; C9-C10-C11-C12 60°,0.019
3,C4-C5-C6-N7 125°; C6-N7-O8-H33 180°; C4-C5-C9-C10 177°; C5-C9-C10-C11 59°; C9-C10-C11-C12 -172°,0.044
4,C4-C5-C6-N7 -10°; C6-N7-O8-H33 179°; C4-C5-C9-C10 69°; C5-C9-C10-C11 -175°; C9-C10-C11-C12 -60°,0.109
5,C4-C5-C6-N7 16°; C6-N7-O8-H33 179°; C4-C5-C9-C10 -68°; C5-C9-C10-C11 -89°; C9-C10-C11-C12 -180°,0.166

CC1(C)CC(/C=N/O)(CCC[C@@H]2S[C@]2(O)/N=C\c2nnno2)C1:

conformer,shape,ΔE (eV)
1,C4-C5-C6-N7 117°; C6-N7-O8-H33 178°; C4-C5-C9-C10 -174°; C5-C9-C10-C11 82°; C9-C10-C11-C12 -171°,0.000
2,C4-C5-C6-N7 -12°; C6-N7-O8-H33 -179°; C4-C5-C9-C10 67°; C5-C9-C10-C11 -179°; C9-C10-C11-C12 60°; hydrogen bond O15-H···N19 1.91 Å,0.085
____________

Which lines above have "cn1" in them? List them unchanged.

phenyl: CS(=O)(=O)c1cc(-c2ccccc2)ccn1; CS(=O)(=O)c1cc(-c2ccccc2)[c]cn1 + [H]; 4.929
cyclopropyl: CS(=O)(=O)c1cc(C2CC2)ccn1; CS(=O)(=O)c1cc(C2CC2)[c]cn1 + [H]; 4.944
mercapto: CS(=O)(=O)c1cc(S)ccn1; CS(=O)(=O)c1cc(S)[c]cn1 + [H]; 4.959
formyl: CS(=O)(=O)c1cc(C=O)ccn1; CS(=O)(=O)c1cc(C=O)[c]cn1 + [H]; 4.998
cyano: CS(=O)(=O)c1cc(C#N)ccn1; CS(=O)(=O)c1cc(C#N)[c]cn1 + [H]; 5.020
fluoro: CS(=O)(=O)c1cc(F)ccn1; CS(=O)(=O)c1cc(F)[c]cn1 + [H]; 5.055

Davis, Donald G. , Jr., ed. Dictionary of American Library Biography, Second Supplement. Westport, CT: Libraries Unlimited, 2003.
Donald G. Davis Jr.
Fixed Name
Donald G. Davis Jr.
First name
Donald G.
Last name
Davis, Donald G. , Jr. “Bread Upon the Waters: The Printed Word in Sunday Schools in 19th Century England and the United States”. In Reading for Moral Purposes: Papers from the Conference on Faith and History, Messiah College, Grantham, Penn., October 7-8, edited by Donald G. Davis Jr., David M. Hovde, and John Mark Tucker, 5-18. University of Illinois, GSLIS Occassional Papers no. 207, 1997.
Davis, Donald G. , Jr. “Eric Moon As the Twentieth-Century Embodiment of Melvil Dewey? A Review Essay”. Libraries & Culture 38 (2003): 389-97.
Davis, Donald G. , Jr. “Bread Upon the Waters: The Printed Word in Sunday Schools in 19th Century England and the United States”. In Reading for Moral Purposes: Papers from the Conference on Faith and History, Messiah College, Grantham, Penn., October 7-8, edited by Donald G. Davis Jr., David M. Hovde, and John Mark Tucker, 5-18. University of Illinois, GSLIS Occassional Papers no. 207, 1997.
Davis, Donald G. , Jr. “Ninety Years of Education for the Profession: Reflections on the Early Years”. Journal of Education for Library and Information Science 46, no. 3 (2005): 266-70.
Davis, Donald G. , Jr. “An Odyssey in Scholarly Library History: JLH L&C at 35”. In Conference Papers for IFLA 65th General Conference, Bangkok, 20-28 August, 1999. Booklet 7, Continuing and Professional Education. Bangkok: International Federation of Library Associations and Institutions, 113-20. https://origin-archive.ifla.org/IV/ifla65/papers/088-138e.htm.
Davis, Donald G. , Jr., and Gloria Meraz. “TLA & Texas Libraries: The Early Years”. Texas Library Journal 77, no. 2 (2001): 55-57.
Davis, Donald G. , Jr., Cheryl Knott Malone, and John Mark Tucker. “Reading for Liberation: The Role of Libraries in the 1964 Mississippi Freedom Summer Project”. In Untold Stories: Civil Rights, Libraries, and Black Librarianship, 110-25. Champaign, IL: Graduate School of Library and Information Studies, University of Illinois at Urbana-Champaign, 1998.
Davis, Donald G. , Jr., and Jon Arvid Aho. “Whither Library History? A Critical Essay on Black’s Model for the Future of Library History, With Some Additional Options”. Library History 17, no. 1 (2001): 21-37.
Hovde, David M. “The Library Is a Valuable Hygienic Appliance”. In Reading for Moral Purposes: Papers from the Conference on Faith and History, Messiah College, Grantham, Penn., October 7-8, edited by Donald G. Davis Jr., David M. Hovde, and John Mark Tucker, 19-42. University of Illinois, GSLIS Occasional Papers no. 207, 1997.
Davis, Donald G. , Jr., and John Mark Tucker. “The Impact of the Christian Faith on Books, Publishing, and Libraries: American Organizations and Leaders in the Nineteenth and Twentieth Centuries”. Library and Information History 32, no. 1-2 (2016): 112-22.
Malone, Cheryl Knott, and Donald G. Davis Jr.. “Accommodating Access: Colored Carnegie Libraries, 1905-1925”. University of Texas at Austin, 1996.
Davis, Donald G. , Jr., and John Mark Tucker. “Written for Our Instruction: Professional Ancestors Who Integrated Faith and Practice”. The Christian Librarian 47, no. 1 (2004).
Yu, Priscilla C., and Donald G. Davis Jr.. “Arthur E. Bostwick and Chinese Library Development: A Chapter in International Cooperation”. Libraries & Culture 33, no. Fall (1998): 389-406.
Davis, Donald G. , Jr., Deon Dempsey, and A.E. Skinner. A Bibliography of Texas Library History, 1685-2000. Austin, TX: Eakin Press, 2002.
Davis, Donald G. , Jr. “Ebla to the Electronic Dream: The Role of Historical Perspectives in Professional Education”. Journal of Education for Library and Information Science 39, no. 3 (1998): 228-35.
Davis, Donald G. , Jr., Jon Arvid Arvid, and A.E. Skinner. A Chronology of Texas Library History, 1685-2000. Austin, TX: Eakin Press, 2002.
Wiegand, Wayne A., and Donald G. Davis Jr., eds. Encyclopedia of Library History. New York, NY: Garland Pub. Inc, 1994.
Huanwen, Cheng, and Donald G. Davis Jr.. “Loss of a Recorded Heritage: Destruction of Chinese Books in the Peking Siege of 1900”. Library Trends 55, no. 3 (2007): 431-41.
Davis, Donald G. , Jr., Kenneth E. Carpenter, and Jane Aikin. Winsor, Dewey, and Putnam: The Boston Experience. University of Illinois GSLIS, Occasional Papers. Vol. 212. Champaign, IL: Graduate School of Library and Information Science, University of Illinois, 2002.
Davis, Donald G. , Jr. “Caught in the Coup: IFLA in Moscow, 1991”. Libraries & Culture 27, no. 2 (1992): 192-97.
Anghelescu, Hermina G.B., and Donald G. Davis Jr.. “Public Libraries in Modern and Contemporary Romania: Legacy of French Patterns and Soviet Influences, 1830-1990”. University of Texas at Austin, 2000.
Davis, Donald G. , Jr. “The Status of Library History in India: A Report of an Informal Survey and a Selective Bibliographic Essay”. Libraries & Culture 25, no. 4 (1990): 575-89.
Davis, Donald G. , Jr. “International Trends in Library History”. Libraries & The Cultural Record 45, no. 1 (2010): 123-29.
Davis, Donald G. , Jr. “Memories of the ALA Library History Round Table”. Libraries: Culture, History & Society.
Davis, Donald G. , Jr. “Libraries”. Edited by William H. McNeill. Berkshire Encyclopedia of World History. Great Barrington, MA: Berkshire Pub. Group, 2005.
Davis, Donald G. , Jr., and Mohamed Taher. “Library History in India: Historiographical Assessment and Current Trends”. Third World Libraries 3, no. 2 (1993): 40-44.
Davis, Donald G. , Jr., and Nathaniel Feis. “With Malice Toward None: IFLA and the Cold War”. Libraries & Culture 36, no. 1 (2000): 1-15.
Davis, Donald G. , Jr., and Cheng Huanwen. “The Destruction of a Great Library: China’s Loss Belongs to the World”. American Libraries 28, no. October (1997): 60-62.
Aho, Jon Arvid, and Donald G. Davis Jr.. “Advancing the Scholarship of Library History: The Role of the Journal of Library History and Libraries & Culture”. Libraries & Culture 35 (2000): 173-91.
Anghelescu, Hermina G.B., and Donald G. Davis Jr.. “Books and Libraries in the New Millennium: A Review Essay”. Choice 37, no. September (1999): 87-97.
Davis, Donald G. , Jr. “Association for Library and Information Science Education (Association of American Library Schools) Officers and Meetings, 1991-2005”. Journal of Education for Library and Information Science 46, no. 3 (2005): 271-74.
Davis, Donald G. , Jr. “Wars in American Libraries: Ideological Battles in the Selection of Materials”. Libraries & Culture 33, no. 1 (1998): 40-46.